Colin Udoh, Special to ESPNAug 3, 2023, 04:26 AM ET


Itinerant writer. Engineer in a previous incarnation. One time Black Belt. Lover of football, flirter with other sports.

With just days to the start of the FIFA Women’s World Cup, Super Falcons coach Randy Waldrum was one board member away from being fired by Nigeria’s football federation. Instead, he’s led the team to the round of 16.

After an explosive interview with On the Whistle podcast in which he laid into his employers, the American coach endured a stinging rebuke from the federation, with its spokesman Ademola Olajire labeling him an “incompetent loudmouth”.

What a difference a month, and great results make. Three games, one win, two draws against the Olympic champions and the hosts, a place in the World Cup round of 16, with a first ever unbeaten group stage performance in the World Cup, and things are certainly looking much better for Waldrum.

To the point where his son, Ben Waldrum, was trolling the NFF with a post on Facebook saying, “Congratulations Mr Blabbermouth”.

Waldrum is now being celebrated by football fans across the country for leading Nigeria to the World Cup knockouts. Admittedly, it is for the third time in nine appearances, but Waldrum did what no other coach before him has managed before – avoid defeat in group play.

Even better, he did so by conceding only twice, the lowest goals allowed by the Super Falcons in all their previous World Cup appearances.

None of that happened by accident. Waldrum has had to weather some serious headwinds to get here, some self-inflicted, but the results are doing the talking. From going on a seven game losing streak, friendly wins over Costa Rica, Haiti, New Zealand and the three World Cup games means the Super Falcons are now unbeaten in six, a first time for them outside of Africa.

Nigeria has always played with attacking verve, sometimes in a madcap fashion which left exploitable holes in their rear large enough to ram a cruise ship through. When former NFF president Amaju Pinnick was looking for a new coach, his preference was for a foreign coach, the reason being he wanted someone who could get some discipline into the side that local coaches had failed to do.

In came Thomas Dennerby, and then Waldrum.

____________
Fe3H6P2O11 polymorphs (computed, machine-learned potential, ±14 kJ/mol)

a) P1, 209.2 Å³ per formula unit, relative energy 1039.9 kJ/mol
   Fe: 5 to 6 O at 1.79–2.56 Å
   P: 1 H at 1.41 Å, 4 O at 1.55–1.72 Å
   H: 0 to 1 P at 1.41 Å, 0 to 1 O at 0.97–1.03 Å
   O: 0 to 1 H at 0.97–1.03 Å, 0 to 2 P at 1.55–1.72 Å, 0 to 2 Fe at 1.79–2.56 Å
b) Pbcn, 200.4 Å³ per formula unit, relative energy 0.0 kJ/mol
   Fe: 6 O at 2.01–2.36 Å
   P: 4 O at 1.53 Å
   H: 1 O at 0.97–1.00 Å
   O: 0 to 1 P at 1.53 Å, 1 to 2 Fe at 2.01–2.36 Å, 0 to 2 H at 0.97–1.00 Å


Fe3Ni polymorphs (±0.6 kcal/mol)

A) Cmmm, 45.7 Å³ per formula unit, relative energy 0.0 kcal/mol
   Fe: 4 Ni at 2.44–2.79 Å, 10 Fe at 2.46–2.91 Å
   Fe: 14 Fe at 2.46–2.91 Å
   Ni: 8 Fe at 2.44–2.79 Å, 6 Ni at 2.46–2.91 Å
B) Pm-3m, 46.2 Å³ per formula unit, relative energy 4.1 kcal/mol
   Fe: 4 Ni at 2.54 Å, 8 Fe at 2.54 Å
   Ni: 12 Fe at 2.54 Å
C) Fm-3m, 46.2 Å³ per formula unit, relative energy 1.5 kcal/mol
   Fe: 10 Fe at 2.47–2.85 Å, 4 Ni at 2.47 Å
   Fe: 8 Fe at 2.47 Å, 6 Ni at 2.85 Å
   Ni: 14 Fe at 2.47–2.85 Å
D) I4/mmm, 46.3 Å³ per formula unit, relative energy 4.0 kcal/mol
   Fe: 4 Ni at 2.48 Å, 12 Fe at 2.57–3.51 Å
   Fe: 12 Fe at 2.48–3.51 Å, 4 Ni at 2.57 Å
   Ni: 12 Fe at 2.48–2.57 Å

-----

Relaxed crystal structures (calculated, machine-learned potential, ±1.2 kcal/mol per atom)

Cu6AlSClO19
Space group Cc (No. 9), 112 atoms in the conventional cell
Cell: a = 7.778 Å, b = 13.487 Å, c = 13.882 Å, β = 90.50 °
Al ×4 at 0.5002 0.1648 0.3855
Cu ×4 at 0.9202 0.1215 0.8891
Cu ×4 at 0.7205 0.4823 0.8893
Cu ×4 at 0.3614 0.4020 0.8897
Cu ×4 at 0.2798 0.1888 0.8745
Cu ×4 at 0.6406 0.2691 0.8741
Cu ×4 at 0.5806 0.0488 0.8753
S ×4 at 0.5104 0.4994 0.6019
Cl ×4 at 0.4978 0.1701 0.7437
O ×4 at 0.3741 0.0779 0.9370
O ×4 at 0.4284 0.2779 0.9369
O ×4 at 0.7021 0.1511 0.9369
O ×4 at 0.1252 0.0931 0.8274
O ×4 at 0.5734 0.3939 0.8273
O ×4 at 0.7995 0.0190 0.8282
O ×4 at 0.9245 0.0902 0.6367
O ×4 at 0.6822 0.4852 0.6359
O ×4 at 0.3839 0.4261 0.6373
O ×4 at 0.8910 0.3198 0.6305
O ×4 at 0.0312 0.3892 0.6298
O ×4 at 0.0656 0.2843 0.6310
O ×4 at 0.8476 0.2564 0.8122
O ×4 at 0.9566 0.4512 0.8137
O ×4 at 0.1940 0.2993 0.8129
O ×4 at 0.0059 0.0009 0.9931
O ×4 at 0.0419 0.2175 0.9538
O ×4 at 0.8036 0.3729 0.9539
O ×4 at 0.1576 0.4141 0.9546
Volume 364.1 Å³ per formula unit, formation energy -240 kcal/mol

Al13H14Si5ClO34F4
Space group P1 (No. 1), 71 atoms in the conventional cell
Cell: a = 9.724 Å, b = 9.746 Å, c = 9.758 Å, α = 60.69 °, β = 60.25 °, γ = 60.47 °
Al: neighbours 4 to 6 O at 1.73–2.14 Å, 0 to 2 F at 1.78–1.90 Å
Si: neighbours 4 O at 1.61–1.64 Å
H: neighbours 1 O at 0.96–0.99 Å
O: neighbours 0 to 2 Si at 1.61–1.64 Å, 0 to 4 Al at 1.73–2.14 Å, 0 to 2 H at 0.96–0.99 Å
F: neighbours 2 Al at 1.78–1.90 Å
Volume 660.9 Å³ per formula unit, formation energy -4490 kcal/mol

-----

Relaxed crystal structures (computed, from a machine-learned potential, ±0.05 eV/atom)

FeVSe
Space group F-43m (No. 216), 12 atoms in the conventional cell
Cell: a = 5.542 Å
V ×4 at 0.7500 0.2500 0.2500; neighbours 4 Fe at 2.40 Å, 6 Se at 2.77 Å
Fe ×4 at 0.5000 0.0000 0.0000; neighbours 4 Se at 2.40 Å, 4 V at 2.40 Å
Se ×4 at 0.7500 0.7500 0.2500; neighbours 4 Fe at 2.40 Å, 6 V at 2.77 Å
Volume 42.6 Å³ per formula unit, formation energy -0.180 eV/atom
Same arrangement of atoms: RuPbTe, TiRuSb, NbCoSb, TiPtGe

Fe2Si
Space group P-3m1 (No. 164), 6 atoms in the conventional cell
Cell: a = 3.929 Å, c = 4.851 Å
____________

But the American did not get off to the most auspicious of starts, losing game after game to the point where he was derisively referred to as ‘007’ after losing seven games on the bounce. Even worse, he not only failed to win the Women’s Africa Cup of Nations (WAFCON), his team lost three games, including two consecutively to Morocco and Zambia.

There were many who wanted his head on a spike, especially when he stirred controversy by leaving veteran midfielder Ngozi Okobi out of the World Cup squad. The only reason he wasn’t sacked was because the tournament was too close, and a broke NFF were not about to risk getting into the quagmire of paying any contractual penalty fees.

On that last score, Waldrum finally gave them the perfect out with that interview, where he criticized the NFF for everything from owing player bonuses, to bungling World Cup preparations, through owing him 14 months wages and finally tossing out a veiled corruption allegation by asking what they had done with nearly $1m of FIFA preparation funds.

The NFF fired back through Olajire, and the relationship instantly went from cold to pure ice, with neither side talking directly to each other. A hasty conversation was held by the NFF leadership, the decision was made to fire him, and a letter to that effect was immediately drafted and sent to NFF President Ibrahim Gusau to sign.

In stepped Aisha Falode, former head of the Nigeria women’s league, and a member of the NFF board. Falode used a huge chunk of her political capital to pull strings in government and save Waldrum’s job.

“She worked really hard,” an NFF official told ESPN. “She called people in government, and convinced them that Randy should be given another chance. She also spoke to other board members and the NFF president and persuaded them to let him stay.”

It worked. Randy, who had already arrived in Australia but left his bags unpacked for nearly a week fully expecting to fly back home, got a reprieve. That reprieve came with the caveat that he shut it and focus on football.

Focus he did. On building a team based on solid defensive foundations, even with the loss of his trusted assistant Lauren Gregg, whom the NFF had kicked out in retaliation, leading to her giving a tearful interview just before the tournament kicked off.

In her place, up stepped Terry Eguaoje, a US Soccer coach and instructor who was seconded to the team from the Super Eagles by the NFF after the WAFCON debacle. Eguaoje, a Pittsburgh resident like Waldrum, has become the coach’s defacto Number One. His arrival last year coincided with the beginning of the reversal of that seven match losing run, and Eguaoje says the devil is in the details.

“There were changes that needed to be made,” he told ESPN. “You could see that whenever Randy spent time with the team, the players performed better. Look at the second of the two friendly games they played against Canada and the USA and how much better they did than the first game. Those little changes were important.

“Other coaches may have done it before, but what Randy has done is to have specific detailed plans for attacking, defending and transitions for each opponent. Not just to have it in the head, but detailed documentation with specific roles and responsibilities for each player on what they need to do during the game and for each group of players, in midfield, attack and defence.

“We also had a clear plan of being defensively disciplined, and keeping our shape, even if that meant allowing the opposition to have more of the ball.”

Waldrum, who showed a complete disregard for public opinion by dropping star player Asisat Oshoala after an underwhelming performance against Canada, said two things stood out to drive the team to success.

“The first thing is the chemistry and the bond we have,” he told the media. “You heard Asisat speak after the Australia game, she said it’s not about whether she plays for 90 minutes or not, she’s going to give her best no matter how long she has on the field.

“She also very quickly complimented her team-mates and the effort of the team. She gave them the credit even though she scored such a big goal for us. That’s the attitude all of our players have.

“The other thing that really impresses me is the fight this team has. It’s one thing to have talent and have a good team, but there’s something to be said about your heart and what’s inside you. That’s innate and it’s part of their DNA.

“Against Australia, it would have been easy to have folded after going a goal down late in the first half, yet we came back and got the equaliser before the break. This team’s resolve, competitiveness and fight has been nothing short of amazing.”

After the loss to the USWNT last September, Waldrum acknowledged that although the losses did not look good, it was part of his building process.

“Look at the teams we have played, Japan, Canada, USA, they are the best teams in the world,” he told ESPN at the time.

Next comes calculated results. The page continues afterwards.
Isostructural G2Cu10Sb4S13, G = Zn, Cd and Hg, I-42m (No. 121) (computed, from a machine-learned potential, ±0.03 eV/atom)

compound: Zn2Cu10Sb4S13, Cd2Cu10Sb4S13, Hg2Cu10Sb4S13
a (Å): 10.365, 10.342, 10.398
c (Å): 10.410, 10.760, 10.650
volume per formula unit (Å³): 559.2, 575.5, 575.7
G–S distance (Å): 2.28, 2.46, 2.46
formation energy (eV/atom): -0.398, -0.377, -0.318

---

Relaxed crystal structures (±5 kJ/mol per atom)

### Li2CuSbP2O8
Space group P2_1/m (No. 11), 28 atoms in the conventional cell
Cell: a = 4.720 Å, b = 6.855 Å, c = 10.297 Å, β = 99.78 °
Li ×2 at 0.0000 0.0000 0.5000; neighbours 6 O at 1.95–2.42 Å
Li ×2 at 0.5000 0.0000 0.0000; neighbours 6 O at 2.15–2.26 Å
Cu ×2 at 0.0212 0.2500 0.2395; neighbours 2 O at 1.92–1.97 Å
Sb ×2 at 0.5529 0.7500 0.2827; neighbours 5 O at 2.04–2.38 Å, 1 P at 2.80 Å
P ×2 at 0.5553 0.2500 0.4283; neighbours 4 O at 1.52–1.60 Å
P ×2 at 0.1003 0.7500 0.0685; neighbours 4 O at 1.50–1.58 Å, 1 Sb at 2.80 Å
O ×2 at 0.2900 0.7500 0.4213; neighbours 1 P at 1.60 Å, 1 Sb at 2.04 Å, 2 Li at 2.42 Å
O ×2 at 0.2290 0.2500 0.4227; neighbours 1 P at 1.53 Å, 1 Cu at 1.97 Å, 2 Li at 2.24 Å
O ×4 at 0.6653 0.0670 0.3698; neighbours 1 P at 1.52 Å, 1 Li at 1.95 Å, 1 Sb at 2.38 Å
O ×4 at 0.2608 0.5772 0.1522; neighbours 1 P at 1.58 Å, 1 Sb at 2.12 Å, 1 Li at 2.15 Å
O ×2 at 0.7800 0.7500 0.0628; neighbours 1 P at 1.50 Å, 2 Li at 2.19 Å
O ×2 at 0.8016 0.2500 0.0649; neighbours 1 P at 1.52 Å, 1 Cu at 1.92 Å, 2 Li at 2.26 Å
Volume 164.2 Å³ per formula unit, formation energy -2898 kJ/mol

---

### Fe3P4O16
Space group P1 (No. 1), 46 atoms in the conventional cell
Cell: a = 6.277 Å, b = 10.145 Å, c = 10.719 Å, α = 102.11 °, β = 90.94 °, γ = 107.18 °
Fe ×1 at 0.6686 0.3034 0.2117; neighbours 6 O at 1.92–2.11 Å
Fe ×1 at 0.3312 0.6970 0.7874; neighbours 6 O at 1.91–2.12 Å
Fe ×1 at 0.9999 0.5002 0.9980; neighbours 6 O at 1.89–2.08 Å
Fe ×1 at 0.6401 0.2971 0.7151; neighbours 6 O at 1.90–2.20 Å
Fe ×1 at 0.3598 0.7022 0.2838; neighbours 6 O at 1.91–2.18 Å
Fe ×1 at 0.4999 0.5000 0.4982; neighbours 6 O at 1.80–2.07 Å
P ×1 at 0.2504 0.8291 0.0621; neighbours 4 O at 1.51–1.57 Å
P ×1 at 0.7828 0.5954 0.7656; neighbours 4 O at 1.50–1.61 Å
P ×1 at 0.4387 0.1753 0.4330; neighbours 4 O at 1.49–1.57 Å
P ×1 at 0.1912 0.4036 0.7259; neighbours 4 O at 1.50–1.58 Å
P ×1 at 0.5608 0.8248 0.5651; neighbours 4 O at 1.49–1.56 Å
P ×1 at 0.2168 0.4044 0.2302; neighbours 4 O at 1.50–1.61 Å
P ×1 at 0.8089 0.5964 0.2700; neighbours 4 O at 1.50–1.58 Å
P ×1 at 0.7503 0.1712 0.9364; neighbours 4 O at 1.51–1.57 Å
O ×1 at 0.2176 0.0476 0.4090; neighbours 1 P at 1.57 Å
O ×1 at 0.9523 0.3162 0.6838; neighbours 1 P at 1.50 Å, 1 Fe at 1.95 Å
O ×1 at 0.2799 0.5131 0.6386; neighbours 1 P at 1.58 Å, 2 Fe at 2.07–2.12 Å
O ×1 at 0.1831 0.9662 0.1158; neighbours 1 P at 1.57 Å
O ×1 at 0.6072 0.1631 0.8186; neighbours 1 P at 1.51 Å, 1 Fe at 1.90 Å
O ×1 at 0.9820 0.3169 0.2405; neighbours 1 P at 1.50 Å, 1 Fe at 1.95 Å
O ×1 at 0.0466 0.6977 0.0376; neighbours 1 P at 1.52 Å, 1 Fe at 1.89 Å
O ×1 at 0.7209 0.4874 0.3580; neighbours 1 P at 1.58 Å, 2 Fe at 2.07–2.11 Å
O ×1 at 0.2312 0.5151 0.1453; neighbours 1 P at 1.57 Å, 2 Fe at 2.08 Å
O ×1 at 0.6590 0.6864 0.2634; neighbours 1 P at 1.50 Å, 1 Fe at 1.94 Å
O ×1 at 0.8257 0.0346 0.9238; neighbours 1 P at 1.57 Å
O ×1 at 0.6888 0.4831 0.6319; neighbours 1 P at 1.61 Å, 2 Fe at 1.91–2.20 Å
O ×1 at 0.3669 0.3158 0.1890; neighbours 1 P at 1.50 Å, 1 Fe at 1.95 Å
O ×1 at 0.7759 0.9519 0.6183; neighbours 1 P at 1.56 Å

“I don’t put a lot of weight into what everybody outside says or the results in some games where we know that half of those games we have not had our team together. Our goal is to go to the World Cup and do better than we have done before.

“I’m proud of the development we are making and I think the fans will be proud of the performance in the World Cup.”

That has now proven prophetic. Success means the temperature in the room has risen enough to melt some of the ice, so much so that some officials have backtracked on the idea of pushing Waldrum out after the World Cup.

“When somebody has done well, you cannot be talking about that,” NFF Vice President Felix Anyansi-Agwu said. “Let us finish the World Cup first and then we see what happens.”

Another official, who did not want to be named, acknowledged that while the coach would still be let go after the World Cup, where he was definitely going to be pushed, they are now open to the idea of just letting him jump.

“Nobody expects him to remain after the World Cup, even if he is not sacked, he will go on his own. But after what he has done, I think we will just let him resign by himself, so he can go with dignity,” the official said.

Irrespective of what happens against England, and however he leaves, Randy Waldrum, who has taken his fair share of flak on this job, would take that walk with his head held high.